Copy the lines below from the one with "9.156 Å," on.

____________
## Crystal structures (calculated, ±0.05 eV/atom)

### MgSeO5
Space group C2/c (No. 15), 28 atoms in the conventional cell
Cell: a = 7.293 Å, b = 7.391 Å, c = 7.647 Å, β = 107.73 °
Mg ×4 at 0.7500 0.2500 0.0000
Se ×4 at 0.5000 0.4195 0.2500
O ×4 at 0.5000 0.8700 0.2500
O ×8 at 0.5204 0.2951 0.0817
O ×8 at 0.8064 0.0452 0.1794
Volume 98.2 Å³ per formula unit, formation energy −1.025 eV/atom

---

### CaFeAs2O7
Space group P2_1/c (No. 14), 44 atoms in the conventional cell
Cell: a = 7.438 Å, b = 8.967 Å, c = 9.416 Å, β = 111.64 °
Ca ×4 at 0.2591 0.0639 0.9225
Fe ×4 at 0.8044 0.9416 0.6904
As ×4 at 0.4229 0.7602 0.7367
As ×4 at 0.0221 0.7056 0.9589
O ×4 at 0.8689 0.7029 0.0508
O ×4 at 0.3387 0.5876 0.7319
O ×4 at 0.4397 0.8654 0.8861
O ×4 at 0.2529 0.8502 0.5777
O ×4 at 0.9792 0.9207 0.3219
O ×4 at 0.6276 0.7407 0.2039
O ×4 at 0.0236 0.6199 0.3988
Volume 145.9 Å³ per formula unit, formation energy −1.977 eV/atom

---

### EuRh2In8
Space group Pbam (No. 55), 44 atoms in the conventional cell
Cell: a = 13.751 Å, b = 15.991 Å, c = 4.328 Å
Eu ×4 at 0.6577 0.3195 0.5000
In ×4 at 0.5196 0.6335 0.0000
In ×4 at 0.8332 0.3771 0.0000
In ×4 at 0.5510 0.1839 0.0000
In ×2 at 0.0000 0.5000 0.0000
In ×4 at 0.7598 0.1776 0.0000
In ×4 at 0.8397 0.5443 0.5000
In ×4 at 0.6693 0.4877 0.0000
In ×4 at 0.6002 0.7536 0.5000
In ×2 at 0.5000 0.5000 0.5000
Rh ×4 at 0.6538 0.5964 0.5000
Rh ×4 at 0.9656 0.4055 0.5000
Volume 238.0 Å³ per formula unit, formation energy −0.485 eV/atom

---

### TiCuGeAs
Space group P4/nmm (No. 129), 8 atoms in the conventional cell, origin choice 2
Cell: a = 3.610 Å, c = 9.243 Å
Ti ×2 at 0.7500 0.7500 0.7774
Cu ×2 at 0.2500 0.7500 0.5000
Ge ×2 at 0.2500 0.7500 0.0000
As ×2 at 0.7500 0.7500 0.3119
Volume 60.2 Å³ per formula unit, formation energy −0.495 eV/atom

* * *

## Crystal structure (±0.03 eV per atom)

### Rb2KAlI6
Space group Fm-3m (No. 225), 40 atoms in the conventional cell
Cell: a = 11.932 Å
K ×4 at 0.5000 0.0000 0.5000
Rb ×8 at 0.2500 0.2500 0.2500
Al ×4 at 0.5000 0.0000 0.0000
I ×24 at 0.2284 0.0000 0.5000
Volume 424.7 Å³ per formula unit, formation energy -12.66 eV per formula unit


Relaxed crystal structures (computed, ±3 kJ/mol per atom)

Na14Ca4Zr4Si7S5O48
Space group P1 (No. 1), 246 atoms in the conventional cell
Cell: a = 9.191 Å, b = 15.756 Å, c = 22.053 Å, α = 90.32 °, β = 90.26 °, γ = 90.63 °
Na: neighbours 5 to 8 O at 2.19–3.05 Å
Ca: neighbours 6 to 8 O at 2.14–3.14 Å
Zr: neighbours 6 O at 1.90–2.41 Å
Si: neighbours 4 O at 1.58–1.69 Å
S: neighbours 4 O at 1.45–1.50 Å
O: neighbours 0 to 1 Si at 1.58–1.69 Å, 0 to 4 Na at 2.19–3.05 Å, 0 to 2 Ca at 2.14–3.14 Å, 0 to 1 S at 1.45–1.50 Å, 0 to 1 Zr at 1.90–2.41 Å
Volume 1064.4 Å³ per formula unit, formation energy -21403 kJ/mol

---

Na8CaZr3Si5SO24
Space group P1 (No. 1), 126 atoms in the conventional cell
Cell: a = 9.156 Å, b = 9.165 Å, c = 22.186 Å, α = 90.33 °, β = 90.40 °, γ = 119.88 °
Na: neighbours 5 to 8 O at 2.19–3.05 Å
Ca: neighbours 6 to 7 O at 2.17–2.88 Å
Zr: neighbours 6 O at 1.94–2.42 Å
Si: neighbours 4 O at 1.58–1.67 Å
S: neighbours 4 O at 1.45–1.49 Å
O: neighbours 0 to 1 S at 1.45–1.49 Å, 0 to 1 Ca at 2.17–2.88 Å, 0 to 4 Na at 2.19–3.05 Å, 0 to 1 Si at 1.58–1.67 Å, 0 to 1 Zr at 1.94–2.42 Å
Volume 538.0 Å³ per formula unit, formation energy -11765 kJ/mol

---

Na4CaZrSi2SO12
Space group P1 (No. 1), 42 atoms in the conventional cell
Cell: a = 9.039 Å, b = 9.119 Å, c = 9.147 Å, α = 60.26 °, β = 60.51 °, γ = 89.93 °
Na ×1 at 0.1799 0.7526 0.1891
____________

Cell: a = 9.156 Å, b = 9.165 Å, c = 22.186 Å, α = 90.33 °, β = 90.40 °, γ = 119.88 °
Na: neighbours 5 to 8 O at 2.19–3.05 Å
Ca: neighbours 6 to 7 O at 2.17–2.88 Å
Zr: neighbours 6 O at 1.94–2.42 Å
Si: neighbours 4 O at 1.58–1.67 Å
S: neighbours 4 O at 1.45–1.49 Å
O: neighbours 0 to 1 S at 1.45–1.49 Å, 0 to 1 Ca at 2.17–2.88 Å, 0 to 4 Na at 2.19–3.05 Å, 0 to 1 Si at 1.58–1.67 Å, 0 to 1 Zr at 1.94–2.42 Å
Volume 538.0 Å³ per formula unit, formation energy -11765 kJ/mol

---

Na4CaZrSi2SO12
Space group P1 (No. 1), 42 atoms in the conventional cell
Cell: a = 9.039 Å, b = 9.119 Å, c = 9.147 Å, α = 60.26 °, β = 60.51 °, γ = 89.93 °
Na ×1 at 0.1799 0.7526 0.1891